THE BREAD WAS RUNNING OUTI spent some time this morning looking at video footage of the Belgian singer-songwriter Jeannine Deckers, member of the Dominican Order in Belgium. She acquired widespread fame in 1963 with the release of the Belgian French song "Dominique", which topped the US Billboard Hot 100 and other charts. Owing to confusion over the terms of the recording contract, she was reduced to poverty, and also experienced a crisis of faith, quitting the order, though still remaining a Catholic. She died in a double suicide with her lifelong partner, Annie Pécher, in 1985. A sad, eerie tale, but I do love this cheery little song. Love Susie. x


Dominica -nique -nique

Dominique -nique -nique

Went just

S'en allait tout simplement

[a data listing, not part of this page]
/*
Conformers of C1CC[C@@H]2CC[C@@H]3SCO[C@H]3CN[C@@]2(O[C@@H]2CNCS2)CC1 (computed, gas phase, atoms numbered as in the SMILES, hydrogens last, from a machine-learned potential, ±0.004 eV):

| conformer | shape | ΔE (eV) |
| --- | --- | --- |
| 1 | N13-C14-O15-C16 61°; C14-O15-C16-C17 -151° | 0.000 |
| 2 | N13-C14-O15-C16 -33°; C14-O15-C16-C17 -157° | 0.097 |
| 3 | N13-C14-O15-C16 58°; C14-O15-C16-C17 -114° | 0.157 |
| 4 | N13-C14-O15-C16 -58°; C14-O15-C16-C17 -159° | 0.185 |
*/
(end of the data)

Road, poor and singing

Routier, pauvre et chantant

On all roads, in all places

En tous chemins, en tous lieux

He only talks about the Good Lord

Il ne parle que du Bon Dieu

At the time when John Lackland

À l'époque où Jean Sans Terre

Of England was the king

D'Angleterre était le roi

Dominic our father, fought the Albigensians

Dominique notre père, combattit les albigeois

Some days a heretic

Certains jours un hérétique

Through brambles leads him

Par des ronces le conduit

But our Father Dominic, through his joy, converted him

Mais notre Père Dominique, par sa joie le convertit

Neither camel nor stagecoach

Ni chameau, ni diligence

He travels across Europe on foot

Il parcourt l'Europe à pied

Scandinavia or Provence, in holy poverty

Scandinavie ou Provence, dans la sainte pauvreté

Ignited every school

Enflamma de toute école

Girls and boys full of enthusiasm

Filles et garçons pleins d'ardeur

And to sow the word, invented the Brother-Preachers

Et pour semer la parole, inventa les Frères-Prêcheurs

At Dominique and his brothers

Chez Dominique et ses frères

The bread was running out

Le pain s'en vint à manquer

And two angels appeared, carrying great golden loaves

Et deux anges se présentèrent, portant de grands pains dorés

Dominique lives in a dream

Dominique vit en rêve

Preachers around the world

Les prêcheurs du monde entier

Under the cloak of the Virgin, in large numbers gathered

Sous le manteau de la Vierge, en grand nombre rassemblés

Dominic, my good Father

Dominique, mon bon Père

Keep us simple and cheerful

Garde-nous simples et gais

To announce to our brothers, life and truth

Pour annoncer à nos frères, la vie et la vérité

Dominica -nique -nique

Dominique -nique -nique

Went just

S'en allait tout simplement

Road, poor and singing

Routier, pauvre et chantant

On all roads, in all places

En tous chemins, en tous lieux

He only talks about the Good Lord

Il ne parle que du Bon Dieu

He only talks about the Good Lord

Il ne parle que du Bon Dieu